The equations of the lubricant liquid
Let's consider the movement of thin layer of lubricant between surfaces and
(fig. 1.1).
Fig. 1.1
Let's enter motionless orthogonal system of co-ordinates, Cartesian or curvilinear, arranging a plane
between surfaces
. Let the equations of the deformed surfaces
in system of co-ordinates
looks like
Let bodies are pressed one to another by loading and make movement owing to which in some domain
filled with lubricant, there is the elevated pressure. The movement of the surface
we will describe a two-dimensional vector
and a variable
, where
are components of the vector of movement of the point with co-ordinates
along axes
accordingly. It is obvious that
We will neglect the influence of movement of the surfaces caused by their deformations, on speeds of surfaces. It means that speeds of surfaces are set by movement of bodies as rigid bodies and they are known. As a result we receive a problem about movement of a layer of lubricant between the surfaces at the known movement of surfaces.
Prominent feature of the given problem is the small size of the ratio, where
is the characteristic size of a layer of liquid in the co-ordinate direction
are the characteristic sizes of domain
in the directions
accordingly. Taking into account this ratio the equations of movement of liquid become [1]
, (1.3)
. (1.4)
Here are components of stress tensor in the liquid,
is pressure in the liquid. Approximate equalities in (1.3), (1.4) differs from exact equalities that in them neglected the members having an order
and above in comparison with remained members. It follows from (1.3) that in liquid it is possible to consider pressure is not depend on co-ordinate
, in other words
Last two equations in (1.4) can be written down more compactly as follows
where vector,
are basic vectors of axes
The density of liquid and components of speed of liquid particle
should satisfy to the equation of continuity [1]
. (1.6)
On surfaces owing to lubricant adhesion to surfaces the speed of movement of liquid should coincide with speed of movement of surfaces, that is conditions should be satisfied
Let's integrate the equation of continuity (1.6) on the variable from
at the fixed values
. Considering (1.8) and (1.2), we receive
where .
The lubricant density changes both with pressure change and with temperature change. Most often in the theory of lubrication this dependence accept in the form of [1]
where is temperature,
is lubricant density at atmospheric pressure and temperature
is temperature expansion factor,
are constants. Typical values of constants are:
Temperature change on thickness of lubricant layer (on co-ordinate) has an order
. Therefore relative change of density on thickness of lubricant layer equals to
. Therefore the change of density of liquid on film thickness can be neglected and the equation of continuity (1.9) can be written down in a kind
where is the two-dimensional vector, which components are equal to speeds of movement of the liquid on the axes
In sliding bearing the temperature change in sliding direction can reach several tens of degrees Celsius. It also leads to minor alteration of density of lubricant therefore in most cases it is possible to use the formula
This formula considers only change of density of lubricant with pressure change.
In most cases the thermal emission from shear is the principal source of heat. Neglecting a thermal emission from compression of liquid and neglecting in the equation of energy members having an order and above, we receive [1]:
where is liquid temperature,
are thermal capacity and heat conductivity factor of lubricant, accordingly.
The equations (1.5), (1.11), (1.12), (1.13) are fair for all types of liquid lubricants. If functions defining the thickness of lubricant layer are set, these five scalar equations include seven unknown scalar functions:
The missing equations are the equations defining interrelation between stress tensor and strain rate tensor. In the case under consideration these dependences are reduced to dependences between vectors and
. In the simplest case of Newtonian liquids this dependence looks like
whereis the viscosity of lubricant depending on pressure and temperature.
Differentiating both members of equation (1.14) on a variable, and taking into account the dependence (1.5), we receive
The right member of equation (1.15) does not depend on variable. It allows integrating it. Thus it is necessary to consider that viscosity
can change on the thickness of lubricant layer owing to temperature change. Integrating the equation (1.15) and substituting the received result in the equation (1.11), we receive after simple transformations
where. The equation (1.16) is called as Reynolds's equation.
In an isothermal case the given equation becomes
. (1.17)
The viscosity of lubricant entering into the Reynolds's equation depends both on pressure, and on temperature. For the account of dependence of viscosity from pressure two models are most often used. The most simple is model of Barus [2] according to which viscosity exponential grows with pressure growth, that is
where is the viscosity of lubricant at atmospheric pressure,
is pressure coefficient of viscosity. More exact is the model of Roelands [3]
where is a constant (usually
In order to the equation (1.16) or (1.17) has the unique decision it is necessary to set initial and boundary conditions. The initial conditions are uniquely defined at specific target statement therefore we will not consider here these conditions. Concerning boundary conditions for Reynolds's equation the considerable quantity theoretical and experimental researches [4-6] are spent. Results of these researches say that at the high pressures developed in lubricant layer, the condition can be used
+++
## Relaxed crystal structures (computed, from a machine-learned potential, ±0.03 eV per atom)

### Mn3O5F
Space group Pmn2_1 (No. 31), 18 atoms in the conventional cell
Cell: a = 2.921 Å, b = 4.446 Å, c = 13.338 Å
Mn ×2 at 0.0000 0.2228 0.9993
Mn ×2 at 0.0000 0.2801 0.3393
Mn ×2 at 0.0000 0.2787 0.6597
O ×2 at 0.5000 0.4540 0.2695
O ×2 at 0.5000 0.4676 0.6001
O ×2 at 0.5000 0.4179 0.9352
O ×2 at 0.0000 0.9632 0.5649
O ×2 at 0.0000 0.9218 0.8990
F ×2 at 0.0000 0.9528 0.2329
Volume 86.6 Å³ per formula unit, formation energy -17.72 eV per formula unit

### Mn6O5F7
Space group P1 (No. 1), 18 atoms in the conventional cell
Cell: a = 4.661 Å, b = 5.643 Å, c = 7.626 Å, α = 86.03 °, β = 88.86 °, γ = 85.70 °
Mn ×1 at 0.5134 0.4784 0.9998
Mn ×1 at 0.5168 0.8481 0.6776
Mn ×1 at 0.4903 0.1792 0.3269
Mn ×1 at 0.9935 0.3248 0.6697
Mn ×1 at 0.0344 0.6666 0.3344
Mn ×1 at 0.9580 0.9934 0.9936
O ×1 at 0.7870 0.0293 0.7756
O ×1 at 0.6986 0.1968 0.1035
O ×1 at 0.7052 0.5410 0.7741
O ×1 at 0.2997 0.1359 0.5607
O ×1 at 0.3212 0.4516 0.2193
F ×1 at 0.8105 0.3824 0.4465
F ×1 at 0.7854 0.6995 0.1085
F ×1 at 0.6992 0.8905 0.4204
F ×1 at 0.2743 0.7751 0.9146
F ×1 at 0.2276 0.6531 0.5795
F ×1 at 0.1866 0.9710 0.2072
F ×1 at 0.1981 0.2832 0.8881
Volume 199.5 Å³ per formula unit, formation energy -43.51 eV per formula unit

### Mn3O5F
Space group P1 (No. 1), 18 atoms in the conventional cell
Cell: a = 4.467 Å, b = 5.329 Å, c = 7.330 Å, α = 85.13 °, β = 89.36 °, γ = 89.21 °
Mn ×1 at 0.4949 0.5101 0.9983
Mn ×1 at 0.4778 0.1601 0.3401
Mn ×1 at 0.5029 0.8337 0.6624
Mn ×1 at 0.0115 0.6791 0.3289
Mn ×1 at 0.0119 0.3368 0.6808
Mn ×1 at 0.0053 0.9820 0.9895
O ×1 at 0.1992 0.6313 0.5648
O ×1 at 0.1847 0.9556 0.2210
O ×1 at 0.1893 0.2925 0.9020
O ×1 at 0.3023 0.7983 0.8920
O ×1 at 0.3046 0.4639 0.2319
O ×1 at 0.2995 0.1301 0.5736
O ×1 at 0.6949 0.8717 0.4350
O ×1 at 0.6952 0.5404 0.7686
O ×1 at 0.8010 0.0424 0.7697
O ×1 at 0.8077 0.7014 0.1014
F ×1 at 0.7002 0.1959 0.1018
F ×1 at 0.8170 0.3747 0.4383
Volume 86.9 Å³ per formula unit, formation energy -17.68 eV per formula unit

### MnOF
Space group Pmn2_1 (No. 31), 18 atoms in the conventional cell
Cell: a = 9.422 Å, b = 4.479 Å, c = 4.506 Å
Mn ×4 at 0.6672 0.2780 0.0186
Mn ×2 at 0.0000 0.2278 0.9506
O ×4 at 0.1733 0.4248 0.8078
O ×2 at 0.0000 0.9061 0.6941
F ×2 at 0.5000 0.4948 0.7750
F ×4 at 0.6585 0.9748 0.7138
Volume 31.7 Å³ per formula unit, formation energy -7.03 eV per formula unit

### Mn2O3F
Space group Imma (No. 74), 24 atoms in the conventional cell
Cell: a = 5.880 Å, b = 6.204 Å, c = 6.453 Å
Mn ×4 at 0.5000 0.2500 0.2243
Mn ×4 at 0.7500 0.7500 0.2500
O ×4 at 0.5000 0.2500 0.9382
O ×8 at 0.7500 0.4421 0.2500
F ×4 at 0.5000 0.7500 0.4759
Volume 58.8 Å³ per formula unit, formation energy -12.41 eV per formula unit

### Mn6OF11
Space group P-1 (No. 2), 36 atoms in the conventional cell
Cell: a = 5.266 Å, b = 5.768 Å, c = 14.627 Å, α = 90.88 °, β = 90.23 °, γ = 90.93 °
Mn ×2 at 0.2785 0.3612 0.0004
Mn ×2 at 0.7456 0.1597 0.1604
Mn ×2 at 0.2466 0.3175 0.3294
Mn ×2 at 0.7511 0.1749 0.5005
Mn ×2 at 0.2504 0.3320 0.6705
Mn ×2 at 0.7526 0.1888 0.8418
O ×2 at 0.5648 0.4093 0.9283
F ×2 at 0.5809 0.3815 0.2547
F ×2 at 0.9597 0.3708 0.0716
F ×2 at 0.5803 0.3984 0.5929
F ×2 at 0.9218 0.3944 0.4079
F ×2 at 0.9230 0.4071 0.7474
F ×2 at 0.5908 0.9004 0.9133
F ×2 at 0.5813 0.8960 0.5766
F ×2 at 0.5726 0.8889 0.2401
F ×2 at 0.8910 0.8576 0.0839
F ×2 at 0.9204 0.8958 0.4222
F ×2 at 0.9275 0.9122 0.7632
+++
where is the domain wall of domain
occupied with lubricant.
The equation (1.16) (or (1.17)) together with a condition (1.20) unequivocally define function if entry conditions are set, that is
functions are set, and also the domain wall
of domain
changing with time is set. The domain wall
can be divided into 2 parts. Through one part of domain wall lubricant arrive in a gap, and this part of domain wall, as a rule, is known. It is defined by construction of oil-circulation system and conditions of oil supply. Through the second part of domain wall lubricant follows from a gap. This part of domain wall which we designate
The page is interrupted here by calculated results:
/*
# Lowest-energy products of mixtures of solids, 0 K (computed)

XeF4 + HfF4: no products of lower energy found
Np2O5 + GeO2: no products of lower energy found
Ga2Se3 + PdSe2: no products of lower energy found
2 TmCl3 + Pm ⟶ PmCl2 + 2 TmCl2   -148 ± 17 kJ/mol
SrI2 + NdI3: no products of lower energy found
Lu2O3 + Sr: no products of lower energy found
NiSe + HgSe: no products of lower energy found
SrTe + Y2Te3: no products of lower energy found
IrSe2 + 4 K ⟶ Ir + 2 K2Se   -629 ± 30 kJ/mol
GeCl4 + 2 Tl ⟶ TlCl + TlGeCl3   -143 ± 13 kJ/mol

---

BF3 + NdF3: no products of lower energy found
4 AgF + Th → 4 Ag + ThF4   -13.45 ± 0.18 eV
3 ZnF2 + 2 Dy → 3 Zn + 2 DyF3   -11.21 ± 0.2 eV
6 La2O3 + 13 IrO2 → Ir + 4 La3Ir3O11   -2.40 ± 0.8 eV
EuN + Ge3N4: no products of lower energy found
PdTe + MgTe: no products of lower energy found
TlBr3 + Zn → TlBr + ZnBr2   -2.94 ± 0.1 eV
3 PbS2 + 4 Y → 3 Pb + 2 Y2S3   -21.60 ± 0.4 eV

---

3 RuS2 + 4 Sm ⟶ 3 Ru + 2 Sm2S3   -17.58 ± 0.4 eV
Hg2Br2 + LaBr3: no products of lower energy found
AsI3 + CsI: no products of lower energy found
TlF3 + Sm ⟶ Tl + SmF3   -9.93 ± 0.1 eV
CrI3 + TbI3: no products of lower energy found
MgCl2 + Sm ⟶ Mg + SmCl2   -1.64 ± 0.08 eV
US3 + 2 Pr ⟶ 2 PrS + US   -7.32 ± 0.5 eV
2 CoF3 + 3 Fe ⟶ 2 Co + 3 FeF2   -5.88 ± 0.2 eV

---

2 Bi2Te3 + 3 Pu = 4 Bi + 3 PuTe2   −947 ± 50 kJ/mol
TiCl4 + PCl3: no products of lower energy found
2 AcI3 + 3 Tm = 2 Ac + 3 TmI2   −117 ± 20 kJ/mol

---

PrI3 + Ni: no products of lower energy found
SrF2 + Pd: no products of lower energy found

---

2 SiSe2 + 2 Pb ⟶ Si + Pb2SiSe4
Formation energies (kJ/mol): SiSe2 -151.4; Pb 0.0; Si 0.0; Pb2SiSe4 -354.1.
ΔE = 1×(0.0) + 1×(-354.1) − 2×(-151.4) − 2×(0.0) ≈ -51 ± 30 kJ/mol

MnSe + WSe2: no products of lower energy found

MoCl6 + PmCl3: no products of lower energy found

LuF3 + Fe: no products of lower energy found

PdSe + Pr2Se3: no products of lower energy found

PrI3 + InI3: no products of lower energy found

CdI2 + BaI2: no products of lower energy found

3 PdCl2 + 2 Al ⟶ 3 Pd + 2 AlCl3
Formation energies (kJ/mol): PdCl2 -180.2935; Al 0.0000; Pd 0.0000; AlCl3 -710.6878.
ΔE = 3×(0.0000) + 2×(-710.6878) − 3×(-180.2935) − 2×(0.0000) ≈ -880 ± 20 kJ/mol
*/
-- end --
is unknown and the additional condition is necessary for its definition. At high pressures developed in the lubricant layer, the condition (1.21) can be used.
Here is a unit normal vector to border